# Given
~~~
## Crystal structures (calculated, ±0.9 kcal/mol per atom)

BaSr3Zr4Se12
Space group Pm (No. 6), 20 atoms in the conventional cell
Cell: a = 8.902 Å, b = 3.961 Å, c = 14.562 Å, β = 90.10 °
Ba ×1 at 0.9306 0.5000 0.1756
Sr ×1 at 0.4359 0.5000 0.3250
Sr ×1 at 0.0636 0.0000 0.8228
Sr ×1 at 0.5596 0.0000 0.6776
Zr ×1 at 0.6681 0.5000 0.9363
Zr ×1 at 0.1697 0.5000 0.5585
Zr ×1 at 0.3365 0.0000 0.0587
Zr ×1 at 0.8278 0.0000 0.4460
Se ×1 at 0.6589 0.5000 0.5162
Se ×1 at 0.1658 0.5000 0.9887
Se ×1 at 0.3387 0.0000 0.4883
Se ×1 at 0.8416 0.0000 0.0027
Se ×1 at 0.5303 0.5000 0.1061
Se ×1 at 0.0179 0.5000 0.3943
Se ×1 at 0.4757 0.0000 0.8900
Se ×1 at 0.9801 0.0000 0.6093
Se ×1 at 0.7909 0.5000 0.7775
Se ×1 at 0.2899 0.5000 0.7191
Se ×1 at 0.2190 0.0000 0.2194
Se ×1 at 0.6994 0.0000 0.2878
Volume 513.4 Å³ per formula unit, formation energy -866 kcal/mol

---

Ba2SrZr3Se9
Space group Pm (No. 6), 60 atoms in the conventional cell
Cell: a = 14.756 Å, b = 3.989 Å, c = 26.805 Å, β = 90.13 °
Ba ×1 at 0.3242 0.5000 0.5225
Ba ×1 at 0.3235 0.5000 0.8566
Ba ×1 at 0.8274 0.0000 0.3090
Ba ×1 at 0.8264 0.0000 0.6444
Ba ×1 at 0.8262 0.0000 0.9778
Ba ×1 at 0.6722 0.0000 0.1429
Ba ×1 at 0.6744 0.0000 0.4758
Ba ×1 at 0.6727 0.0000 0.8101
Sr ×1 at 0.1745 0.5000 0.0229
Sr ×1 at 0.1781 0.5000 0.3518
Sr ×1 at 0.1744 0.5000 0.6875
Sr ×1 at 0.3235 0.5000 0.1868
Zr ×1 at 0.9444 0.5000 0.1122
Zr ×1 at 0.9454 0.5000 0.4437
Zr ×1 at 0.9441 0.5000 0.7789
Zr ×1 at 0.5554 0.5000 0.2771
Zr ×1 at 0.5603 0.5000 0.6119
Zr ×1 at 0.5591 0.5000 0.9461
Zr ×1 at 0.0643 0.0000 0.2220
Zr ×1 at 0.0601 0.0000 0.5563
Zr ×1 at 0.0604 0.0000 0.8907
Zr ×1 at 0.4355 0.0000 0.0550
Zr ×1 at 0.4364 0.0000 0.3874
Zr ×1 at 0.4354 0.0000 0.7207
Se ×1 at 0.1107 0.5000 0.1584
Se ×1 at 0.1086 0.5000 0.4932
Se ×1 at 0.1084 0.5000 0.8274
Se ×1 at 0.3904 0.5000 0.3237
Se ×1 at 0.3914 0.5000 0.6563
Se ×1 at 0.3903 0.5000 0.9908
Se ×1 at 0.8962 0.0000 0.1763
Se ×1 at 0.8956 0.0000 0.5075
Se ×1 at 0.8948 0.0000 0.8428
Se ×1 at 0.6051 0.0000 0.0106
Se ×1 at 0.6041 0.0000 0.3410
Se ×1 at 0.6056 0.0000 0.6764
Se ×1 at 0.7876 0.5000 0.0711
Se ×1 at 0.7884 0.5000 0.4025
Se ×1 at 0.7873 0.5000 0.7378
Se ×1 at 0.7124 0.5000 0.2361
Se ×1 at 0.7157 0.5000 0.5700
Se ×1 at 0.7142 0.5000 0.9041
Se ×1 at 0.2223 0.0000 0.2619
Se ×1 at 0.2151 0.0000 0.5996
Se ×1 at 0.2150 0.0000 0.9344
Se ×1 at 0.2790 0.0000 0.0964
Se ×1 at 0.2778 0.0000 0.4260
Se ×1 at 0.2776 0.0000 0.7600
Se ×1 at 0.5005 0.5000 0.1123
Se ×1 at 0.5031 0.5000 0.4444
Se ×1 at 0.5013 0.5000 0.7781
Se ×1 at 0.9995 0.5000 0.2793
Se ×1 at 0.9945 0.5000 0.6133
Se ×1 at 0.9948 0.5000 0.9475
Se ×1 at 0.4866 0.0000 0.2205
Se ×1 at 0.4944 0.0000 0.5547
Se ×1 at 0.4932 0.0000 0.8890
Se ×1 at 0.0123 0.0000 0.0558
Se ×1 at 0.0151 0.0000 0.3879
Se ×1 at 0.0129 0.0000 0.7227
Volume 394.5 Å³ per formula unit, formation energy -659 kcal/mol

---

Ba3ThSe7
Space group Imm2 (No. 44), 22 atoms in the conventional cell
Cell: a = 5.781 Å, b = 12.401 Å, c = 9.506 Å
Ba ×4 at 0.5000 0.2604 0.8843
Ba ×2 at 0.0000 0.5000 0.0916
Th ×2 at 0.5000 0.5000 0.5002
Se ×4 at 0.5000 0.4043 0.2049
Se ×4 at 0.2940 0.5000 0.7908
Se ×4 at 0.0000 0.7664 0.0419
Se ×2 at 0.0000 0.5000 0.4388
Volume 340.7 Å³ per formula unit, formation energy -486 kcal/mol

---

BaTiSe3
Space group C222_1 (No. 20), 20 atoms in the conventional cell
Cell: a = 7.010 Å, b = 12.129 Å, c = 5.945 Å
Ba ×4 at 0.0000 0.3282 0.2500
Ti ×4 at 0.4516 0.5000 0.0000
Se ×8 at 0.7575 0.4169 0.7705
Se ×4 at 0.0000 0.1691 0.7500
~~~

# Exercise
Count the lines before this that hold "atom".

# Solution
5